# Input
'''
# Relaxed crystal structures (calculated, machine-learned potential, ±3 kJ/mol per atom)

### Mg2NiNb2O8
Space group C2/c (No. 15), 52 atoms in the conventional cell
Cell: a = 18.655 Å, b = 5.889 Å, c = 5.107 Å, β = 90.32 °
Mg ×8 at 0.2716 0.8570 0.7467
Nb ×8 at 0.1141 0.8322 0.7526
Ni ×4 at 0.5000 0.8548 0.7500
O ×8 at 0.0685 0.8858 0.4156
O ×8 at 0.0581 0.6223 0.9133
O ×8 at 0.1859 0.8985 0.0433
O ×8 at 0.1903 0.3558 0.1161
Volume 140.3 Å³ per formula unit, formation energy -3408 kJ/mol

---

### Mg14NiNbO16
Space group Pmmm (No. 47), 32 atoms in the conventional cell
Cell: a = 4.230 Å, b = 8.437 Å, c = 8.442 Å
Mg ×1 at 0.0000 0.0000 0.5000
Mg ×1 at 0.0000 0.0000 0.0000
Mg ×2 at 0.5000 0.5000 0.7414
Mg ×2 at 0.5000 0.0000 0.7486
Mg ×2 at 0.5000 0.7485 0.5000
Mg ×2 at 0.5000 0.7554 0.0000
Mg ×4 at 0.0000 0.7517 0.7458
Nb ×1 at 0.0000 0.5000 0.0000
Ni ×1 at 0.0000 0.5000 0.5000
O ×2 at 0.0000 0.7551 0.5000
O ×2 at 0.0000 0.7613 0.0000
O ×4 at 0.5000 0.7490 0.7505
O ×1 at 0.5000 0.5000 0.5000
O ×1 at 0.5000 0.5000 0.0000
O ×1 at 0.5000 0.0000 0.5000
O ×1 at 0.5000 0.0000 0.0000
O ×2 at 0.0000 0.5000 0.7412
O ×2 at 0.0000 0.0000 0.7490
Volume 301.3 Å³ per formula unit, formation energy -8801 kJ/mol

---

### Mg14NiNbO16
Space group P4/mmm (No. 123), 32 atoms in the conventional cell
Cell: a = 8.440 Å, c = 4.229 Å
Mg ×2 at 0.5000 0.0000 0.0000
Mg ×4 at 0.5000 0.7472 0.5000
Mg ×4 at 0.0000 0.7438 0.5000
Mg ×4 at 0.7459 0.7459 0.0000
Nb ×1 at 0.0000 0.0000 0.0000
Ni ×1 at 0.5000 0.5000 0.0000
O ×4 at 0.7514 0.5000 0.0000
O ×4 at 0.7390 0.0000 0.0000
O ×4 at 0.7504 0.7504 0.5000
O ×1 at 0.5000 0.5000 0.5000
O ×2 at 0.5000 0.0000 0.5000
O ×1 at 0.0000 0.0000 0.5000
Volume 301.2 Å³ per formula unit, formation energy -8807 kJ/mol
Same arrangement of atoms: KMg14YO16, Mg14CdFeO16, Mg14TiVO16, SrMg14VO16

---

### MgNb4O10
Space group Pm (No. 6), 15 atoms in the conventional cell
Cell: a = 6.677 Å, b = 3.933 Å, c = 7.079 Å, β = 93.38 °
Mg ×1 at 0.9780 0.0000 0.4050
Nb ×1 at 0.8090 0.5000 0.0763
Nb ×1 at 0.3010 0.5000 0.2913
Nb ×1 at 0.7058 0.0000 0.7177
Nb ×1 at 0.1853 0.0000 0.9140
O ×1 at 0.8643 0.0000 0.0324
O ×1 at 0.5622 0.5000 0.1680
O ×1 at 0.2453 0.0000 0.2226
O ×1 at 0.9908 0.5000 0.3205
O ×1 at 0.3632 0.5000 0.5306
O ×1 at 0.6886 0.0000 0.4687
O ×1 at 0.0199 0.0000 0.6904
O ×1 at 0.7344 0.5000 0.7913
O ×1 at 0.4360 0.0000 0.8356
O ×1 at 0.1440 0.5000 0.9774
Volume 185.5 Å³ per formula unit, formation energy -3931 kJ/mol

---

### MgNb4O10
Space group P-1 (No. 2), 15 atoms in the conventional cell
Cell: a = 5.131 Å, b = 5.454 Å, c = 7.272 Å, α = 105.28 °, β = 110.44 °, γ = 91.45 °
Mg ×1 at 0.0000 0.0000 0.5000
Nb ×2 at 0.1344 0.6867 0.7673
Nb ×2 at 0.4162 0.8083 0.3162
O ×2 at 0.1245 0.6423 0.3891
O ×2 at 0.7510 0.8469 0.5983
O ×2 at 0.8683 0.2401 0.9783
O ×2 at 0.5566 0.4724 0.2171
O ×2 at 0.3152 0.0059 0.7525
Volume 182.4 Å³ per formula unit, formation energy -3928 kJ/mol

---

### MgNb2O5
Space group Pm (No. 6), 8 atoms in the conventional cell
Cell: a = 3.880 Å, b = 3.896 Å, c = 6.522 Å, β = 94.50 °
Mg ×1 at 0.2563 0.0000 0.9435
Nb ×1 at 0.2588 0.5000 0.3007
Nb ×1 at 0.7935 0.5000 0.7056
O ×1 at 0.2707 0.0000 0.2555
O ×1 at 0.7351 0.0000 0.8052
O ×1 at 0.1394 0.5000 0.9873
O ×1 at 0.2791 0.5000 0.6147
O ×1 at 0.7671 0.5000 0.3875
Volume 98.3 Å³ per formula unit, formation energy -1999 kJ/mol
'''

# To do
Write out the material before this again, unchanged.

# Result
# Relaxed crystal structures (calculated, machine-learned potential, ±3 kJ/mol per atom)

### Mg2NiNb2O8
Space group C2/c (No. 15), 52 atoms in the conventional cell
Cell: a = 18.655 Å, b = 5.889 Å, c = 5.107 Å, β = 90.32 °
Mg ×8 at 0.2716 0.8570 0.7467
Nb ×8 at 0.1141 0.8322 0.7526
Ni ×4 at 0.5000 0.8548 0.7500
O ×8 at 0.0685 0.8858 0.4156
O ×8 at 0.0581 0.6223 0.9133
O ×8 at 0.1859 0.8985 0.0433
O ×8 at 0.1903 0.3558 0.1161
Volume 140.3 Å³ per formula unit, formation energy -3408 kJ/mol

---

### Mg14NiNbO16
Space group Pmmm (No. 47), 32 atoms in the conventional cell
Cell: a = 4.230 Å, b = 8.437 Å, c = 8.442 Å
Mg ×1 at 0.0000 0.0000 0.5000
Mg ×1 at 0.0000 0.0000 0.0000
Mg ×2 at 0.5000 0.5000 0.7414
Mg ×2 at 0.5000 0.0000 0.7486
Mg ×2 at 0.5000 0.7485 0.5000
Mg ×2 at 0.5000 0.7554 0.0000
Mg ×4 at 0.0000 0.7517 0.7458
Nb ×1 at 0.0000 0.5000 0.0000
Ni ×1 at 0.0000 0.5000 0.5000
O ×2 at 0.0000 0.7551 0.5000
O ×2 at 0.0000 0.7613 0.0000
O ×4 at 0.5000 0.7490 0.7505
O ×1 at 0.5000 0.5000 0.5000
O ×1 at 0.5000 0.5000 0.0000
O ×1 at 0.5000 0.0000 0.5000
O ×1 at 0.5000 0.0000 0.0000
O ×2 at 0.0000 0.5000 0.7412
O ×2 at 0.0000 0.0000 0.7490
Volume 301.3 Å³ per formula unit, formation energy -8801 kJ/mol

---

### Mg14NiNbO16
Space group P4/mmm (No. 123), 32 atoms in the conventional cell
Cell: a = 8.440 Å, c = 4.229 Å
Mg ×2 at 0.5000 0.0000 0.0000
Mg ×4 at 0.5000 0.7472 0.5000
Mg ×4 at 0.0000 0.7438 0.5000
Mg ×4 at 0.7459 0.7459 0.0000
Nb ×1 at 0.0000 0.0000 0.0000
Ni ×1 at 0.5000 0.5000 0.0000
O ×4 at 0.7514 0.5000 0.0000
O ×4 at 0.7390 0.0000 0.0000
O ×4 at 0.7504 0.7504 0.5000
O ×1 at 0.5000 0.5000 0.5000
O ×2 at 0.5000 0.0000 0.5000
O ×1 at 0.0000 0.0000 0.5000
Volume 301.2 Å³ per formula unit, formation energy -8807 kJ/mol
Same arrangement of atoms: KMg14YO16, Mg14CdFeO16, Mg14TiVO16, SrMg14VO16

---

### MgNb4O10
Space group Pm (No. 6), 15 atoms in the conventional cell
Cell: a = 6.677 Å, b = 3.933 Å, c = 7.079 Å, β = 93.38 °
Mg ×1 at 0.9780 0.0000 0.4050
Nb ×1 at 0.8090 0.5000 0.0763
Nb ×1 at 0.3010 0.5000 0.2913
Nb ×1 at 0.7058 0.0000 0.7177
Nb ×1 at 0.1853 0.0000 0.9140
O ×1 at 0.8643 0.0000 0.0324
O ×1 at 0.5622 0.5000 0.1680
O ×1 at 0.2453 0.0000 0.2226
O ×1 at 0.9908 0.5000 0.3205
O ×1 at 0.3632 0.5000 0.5306
O ×1 at 0.6886 0.0000 0.4687
O ×1 at 0.0199 0.0000 0.6904
O ×1 at 0.7344 0.5000 0.7913
O ×1 at 0.4360 0.0000 0.8356
O ×1 at 0.1440 0.5000 0.9774
Volume 185.5 Å³ per formula unit, formation energy -3931 kJ/mol

---

### MgNb4O10
Space group P-1 (No. 2), 15 atoms in the conventional cell
Cell: a = 5.131 Å, b = 5.454 Å, c = 7.272 Å, α = 105.28 °, β = 110.44 °, γ = 91.45 °
Mg ×1 at 0.0000 0.0000 0.5000
Nb ×2 at 0.1344 0.6867 0.7673
Nb ×2 at 0.4162 0.8083 0.3162
O ×2 at 0.1245 0.6423 0.3891
O ×2 at 0.7510 0.8469 0.5983
O ×2 at 0.8683 0.2401 0.9783
O ×2 at 0.5566 0.4724 0.2171
O ×2 at 0.3152 0.0059 0.7525
Volume 182.4 Å³ per formula unit, formation energy -3928 kJ/mol

---

### MgNb2O5
Space group Pm (No. 6), 8 atoms in the conventional cell
Cell: a = 3.880 Å, b = 3.896 Å, c = 6.522 Å, β = 94.50 °
Mg ×1 at 0.2563 0.0000 0.9435
Nb ×1 at 0.2588 0.5000 0.3007
Nb ×1 at 0.7935 0.5000 0.7056
O ×1 at 0.2707 0.0000 0.2555
O ×1 at 0.7351 0.0000 0.8052
O ×1 at 0.1394 0.5000 0.9873
O ×1 at 0.2791 0.5000 0.6147
O ×1 at 0.7671 0.5000 0.3875
Volume 98.3 Å³ per formula unit, formation energy -1999 kJ/mol